Tag Archives: hedge fund law

Wisconsin Based Hedge Funds – Wisconsin Investment Advisory Rules

One of the key issues which hedge fund managers will need to determine early in the hedge fund formation process is whether the management company will need to be registered as an investment adviser with the state securities commission (or potentially with the SEC).  Generally the lawyer advising the management company will survey the state laws to determine whether or not registration is necessary.  While the lawyer will look directly to the state statutes through some sort of online legal database such as Lexis Nexis (to ensure that the most current and up to date information is provided to the client), the hedge fund manager can also check with his state securities commission to see if registration is required.  Sometimes states, such as Wisconsin, will include their registration information on their website.  The notice below is typical of such a practice. Continue reading

-- simulation data --
+++
Polymorphs of Li3Mn3FeO8 (calculated, from a machine-learned potential, ±2 kcal/mol)

a) C2/m, 141.7 Å³ per formula unit, energy above the lowest 4.7 kcal/mol; a = 10.014 Å, b = 5.865 Å, c = 5.995 Å, β = 126.4 °
   Li: 6 O at 2.04–2.27 Å
   Mn: 6 O at 1.91–2.16 Å
   Fe: 6 O at 1.97–2.01 Å
   O: 2 to 3 Mn at 1.91–2.16 Å, 2 to 3 Li at 2.04–2.27 Å, 0 to 1 Fe at 1.97–2.01 Å

b) P-1, 142.0 Å³ per formula unit, energy above the lowest 4.1 kcal/mol; a = 5.790 Å, b = 5.792 Å, c = 5.793 Å, α = 118.4 °, β = 118.1 °, γ = 92.2 °
   Li: 6 O at 2.01–2.31 Å
   Mn: 6 O at 1.91–2.20 Å
   Fe: 6 O at 1.99 Å
   O: 2 to 3 Mn at 1.91–2.20 Å, 2 to 3 Li at 2.01–2.31 Å, 0 to 1 Fe at 1.99 Å

c) Cc, 134.6 Å³ per formula unit, energy above the lowest 0.3 kcal/mol; a = 5.814 Å, b = 9.902 Å, c = 9.355 Å, β = 90.8 °
   Li: 6 O at 1.92–2.32 Å
   Mn: 6 O at 1.89–2.15 Å
   Fe: 6 O at 1.93–2.14 Å
   O: 2 to 3 Mn at 1.89–2.15 Å, 2 to 3 Li at 1.92–2.32 Å, 0 to 1 Fe at 1.93–2.14 Å

d) P1, 135.2 Å³ per formula unit, energy above the lowest 0.0 kcal/mol; a = 5.645 Å, b = 5.825 Å, c = 9.395 Å, α = 89.5 °, β = 89.8 °, γ = 61.1 °
   Li: 6 O at 1.88–2.44 Å
   Mn: 6 O at 1.88–2.18 Å, 0 to 1 Mn at 2.80 Å
   Fe: 6 O at 1.91–2.16 Å
   O: 2 to 3 Mn at 1.88–2.18 Å, 2 to 3 Li at 1.88–2.44 Å, 0 to 1 Fe at 1.91–2.16 Å


Crystal structure (±3 kJ/mol per atom)

Mn11FeP12O48
Space group Pm (No. 6), 72 atoms in the conventional cell
Cell: a = 4.757 Å, b = 17.588 Å, c = 9.618 Å, β = 90.13 °
Mn ×1 at 0.9213 0.5000 0.7165; neighbours 6 O at 1.86–2.26 Å
Mn ×2 at 0.9198 0.1661 0.7169; neighbours 6 O at 1.86–2.26 Å
Mn ×2 at 0.5776 0.1665 0.2176; neighbours 6 O at 1.85–2.27 Å
Mn ×1 at 0.5812 0.5000 0.2167; neighbours 6 O at 1.85–2.27 Å
Mn ×2 at 0.4213 0.6668 0.7837; neighbours 6 O at 1.85–2.26 Å
Mn ×1 at 0.4200 0.0000 0.7826; neighbours 6 O at 1.85–2.24 Å
Mn ×2 at 0.0813 0.6671 0.2845; neighbours 6 O at 1.86–2.26 Å
Fe ×1 at 0.0587 0.0000 0.2755; neighbours 6 O at 1.91–2.14 Å
P ×2 at 0.8949 0.6669 0.5956; neighbours 4 O at 1.52–1.55 Å
P ×1 at 0.8890 0.0000 0.5956; neighbours 4 O at 1.51–1.55 Å
P ×2 at 0.6064 0.6670 0.0961; neighbours 4 O at 1.52–1.55 Å
P ×1 at 0.6067 0.0000 0.0905; neighbours 4 O at 1.50–1.56 Å
P ×1 at 0.3958 0.5000 0.9046; neighbours 4 O at 1.52–1.55 Å
P ×2 at 0.3944 0.1667 0.9049; neighbours 4 O at 1.52–1.55 Å
P ×1 at 0.1071 0.5000 0.4050; neighbours 4 O at 1.52–1.55 Å
P ×2 at 0.1058 0.1652 0.4048; neighbours 4 O at 1.52–1.55 Å
O ×2 at 0.8454 0.6670 0.4391; neighbours 1 P at 1.52 Å, 1 Mn at 1.87 Å
O ×1 at 0.8373 0.0000 0.4406; neighbours 1 P at 1.51 Å, 1 Fe at 1.91 Å
O ×2 at 0.7468 0.7349 0.6663; neighbours 1 P at 1.55 Å, 2 Mn at 1.99–2.26 Å
O ×2 at 0.7473 0.5988 0.6662; neighbours 1 P at 1.55 Å, 2 Mn at 1.98–2.26 Å
O ×2 at 0.7424 0.0681 0.6674; neighbours 1 P at 1.55 Å, 2 Mn at 1.98–2.24 Å
O ×1 at 0.7909 0.5000 0.3795; neighbours 1 P at 1.52 Å, 1 Mn at 1.85 Å
O ×2 at 0.7892 0.1657 0.3793; neighbours 1 P at 1.53 Å, 1 Mn at 1.85 Å
O ×1 at 0.7117 0.5000 0.8790; neighbours 1 P at 1.52 Å, 1 Mn at 1.86 Å
O ×2 at 0.7104 0.8332 0.8796; neighbours 1 P at 1.52 Å, 1 Mn at 1.86 Å
O ×2 at 0.7545 0.7352 0.1667; neighbours 1 P at 1.55 Å, 2 Mn at 1.98–2.26 Å
O ×2 at 0.7546 0.5990 0.1670; neighbours 1 P at 1.55 Å, 2 Mn at 1.99–2.26 Å
O ×2 at 0.7583 0.0673 0.1644; neighbours 1 P at 1.56 Å, 1 Mn at 2.01 Å, 1 Fe at 2.14 Å
O ×2 at 0.6552 0.6669 0.9398; neighbours 1 P at 1.52 Å, 1 Mn at 1.87 Å
O ×1 at 0.6653 0.0000 0.9352; neighbours 1 P at 1.52 Å, 1 Mn at 1.87 Å
+++

New Hedge Fund Regulation: Guidance From Former SEC Commissioner Should be Followed

In the conversations the hedge fund community will be having with Congress and the regulators in the coming months regarding increased regulation, we should look to shared answers to the issues which need to be addressed.  In this vein, I have been researching the speeches of prominent SEC personel.  I have just recently reviewed a speech by former Commissioner Paul Atkins regarding regulations and how regulations impact the investment management community.  Perhaps surprising to some, the former Commissioner showed reasonably thinking with regard to increased regulation.

The speech, reprinted in its entirety below, was given in the wake of the proposed adoption of two rule changes back in December of 2006.  The first proposed rule change was to amend the Investment Advisers Act so that it was clear that hedge fund managers had an anti-fraud duty to the investors in their hedge funds as well as the hedge funds themselves.  The second proposed rule was the “accredited natural person” rule which would effectively change the potential make up of hedge funds by requiring a different net worth threshold for investors in hedge funds.  There were a significant amount of comments to the proposed rules which stated that it would be a bad idea to raise the net worth requirements for hedge fund investors.  Neither of the proposed rules have been adopted and it is unlikely that they will be, at least in the near future.  Continue reading

Authority of Various Securities Laws and Releases/ Interpretations

The reference below comes directly from the SEC website and provides the reader with a good overview of the different laws and rules which govern the hedge fund industry, and the order in which those rules are applied (that is, the securities statutes trump SEC interpretive releases).  This reference is important for hedge fund managers to understand because there are many different types of authority which are cited in this blog and in the hedge fund offering documents and hedge fund compliance manuals.  If you have questions on what sources are the most important for your particular situation, you should discuss this with your hedge fund attorney.  As always feel free to contact us if you have legal questions regarding your hedge fund.  Continue reading

Hedge Fund Law – Summary of Hedge Fund Laws and Regulations

he following is a summary of the major laws which affect the hedge fund industry.  If you have any questions on how these laws impact hedge funds in general or your specific situation, please contact us.


Securities Act of 1933 – the 1933 Act was enacted on May 27, 1933 as a reaction to the market crash of 1929. The overarching purpose of the act was to require that all “securities” be registered with the government (at the time the FTC). The Act provides some exemptions from this general requirement; for hedge fund managers, the most important exemption from registration is found in Section 4(2) which provides that securities will not need to be registered is they are sold in a transaction which does not involving any public offering. Continue reading

Sovereign Wealth Funds (SWF) as Potential Hedge Fund Investors

Hedge fund managers should be open to investments from all different types of investors including sovereign wealth funds or “SWFs.”  Sovereign Wealth Funds are government owned investment entitites.  Discussion of SWFs is usually with regard to many of the large oil producing countries, but a SWF can be established by any governmental entity including state entities (both Alaska and Texas have funds). Continue reading